There are so many things to do in Hong Kong. One of them is to catch up with new technology and I visited the Golden Shopping Centre in Sham Shui Po to see what would be on offer. Located diagonally opposite exit C2 from the MTR station,the basement and first floor of this nondescript building are jammed full of little shops that sell all kinds of computer equipment. Most shops are about as big as a bathroom and each is jammed full of stuff. Most of it is the same, so the choice is whether to buy from the pretty girl in one store or the nerdy looking guy wearing heavy framed glasses in another. I couldn’t find anything really creative – no USB powered breathalysers, for example, or Google glasses, but I did buy a large external hard drive and some new SD cards for my camera.
The fog has cleared slightly over the last day and it has been worth spending some time at some of the lookout points around the city. Every night at 8.00 pm, the city puts on a spectacular light show. About twenty buildings along the harbour take part and as music is played from the PA system along the harbour, various light displays are lit up on the buildings. Some change colour, others have moving patterns and some have laser lights beaming from their rooftops.The show lasts for 15 minutes and is the sort of attraction that you could watch many times and still not get bored. I wandered down to the street and across the road via the underpass and then I had to walk a couple of hundred metres along the harbour front until I could find a position to setup my camera. This is obviously a popular spectacle as in some places, the crowds were three or four people deep.
-- a data listing --
<<<
Tautomeric equilibria, calculated (isolated molecules, 298.15 K, machine-learned potential, ±0.6 kcal/mol)

tautomer A,tautomer B,ΔH (A to B) (kcal/mol),ΔG (A to B) (kcal/mol)
NC(C(=O)NCc1ccccc1)c1ccccc1,NC(=C(O)NCc1ccccc1)c1ccccc1,19.4,19.9
NC(C(=O)NCc1ccccc1)c1ccccc1,NC(C(O)=NCc1ccccc1)c1ccccc1,13.8,13.9
NC(C(=O)NCc1ccccc1)c1ccccc1,N=C(c1ccccc1)C(O)NCc1ccccc1,19.7,20.0
NC(C(=O)NCc1ccco1)c1ccncc1,NC(=C(O)NCc1ccco1)c1ccncc1,19.3,19.8
NC(C(=O)NCc1ccco1)c1ccncc1,NC(C(O)=NCc1ccco1)c1ccncc1,14.3,14.1
NC(C(=O)NCc1ccco1)c1ccncc1,N=C(C(=O)NCc1ccco1)C1C=CNC=C1,21.0,20.6
NC(C(=O)NCc1ccco1)c1ccncc1,NC(C(O)=NCc1ccco1)=C1C=CNC=C1,26.0,25.7
NC(C(=O)NCc1cccs1)C(F)(F)F,N=C(C(O)NCc1cccs1)C(F)(F)F,24.9,24.9
NC(C(=O)NCc1cccs1)C(F)(F)F,NC(C(O)=NCc1cccs1)C(F)(F)F,14.3,14.4
NC(C(=O)NCc1cccs1)C(F)(F)F,NC(=C(O)NCc1cccs1)C(F)(F)F,24.2,24.0
NC(C(=O)O)C(=O)NCC(F)(F)F,NC(C(=O)O)=C(O)NCC(F)(F)F,9.3,9.5
NC(C(=O)O)C(=O)NCC(F)(F)F,NC(C(O)=NCC(F)(F)F)=C(O)O,21.8,22.2
NC(C(=O)O)C(=O)NCC(F)(F)F,NC(C(=O)O)C(O)=NCC(F)(F)F,11.6,11.8
NC(C(=O)O)C(=O)NCC(F)(F)F,NC(C(=O)NCC(F)(F)F)=C(O)O,10.3,10.3
NC(C(=O)O)C(=O)NCCc1ccccc1,N=C(C(=O)O)C(O)NCCc1ccccc1,27.8,27.1
NC(C(=O)O)C(=O)NCCc1ccccc1,N=C(C(O)=NCCc1ccccc1)C(O)O,36.5,36.4
NC(C(=O)O)C(=O)NCCc1ccccc1,NC(C(=O)NCCc1ccccc1)=C(O)O,11.2,10.8
NC(C(=O)O)C(=O)NCCc1ccccc1,NC(C(=O)O)C(O)=NCCc1ccccc1,13.3,13.5
NC(C(=O)O)C(=O)NCF,NC(C(=O)O)=C(O)NCF,9.7,9.9
NC(C(=O)O)C(=O)NCF,NC(C(=O)O)C(O)=NCF,12.9,13.1
NC(C(=O)O)C(=O)NCF,N=C(C(=O)NCF)C(O)O,22.6,22.2
NC(C(=O)O)C(=O)NCF,NC(C(O)=NCF)=C(O)O,23.3,23.5
NC(C(=O)O)C(=O)NCO,NC(C(O)=NCO)=C(O)O,24.2,24.6
NC(C(=O)O)C(=O)NCO,N=C(C(O)=NCO)C(O)O,38.2,37.5
NC(C(=O)O)C(=O)NCO,N=C(C(=O)O)C(O)NCO,26.6,26.2
NC(C(=O)O)C(=O)NCO,NC(C(=O)NCO)=C(O)O,10.2,10.2
NC(C(=O)O)C(=O)NCc1ccccc1,N=C(C(=O)O)C(O)NCc1ccccc1,26.3,25.9
NC(C(=O)O)C(=O)NCc1ccccc1,NC(C(=O)O)C(O)=NCc1ccccc1,14.2,14.4
NC(C(=O)O)C(=O)NCc1ccccc1,NC(C(=O)O)=C(O)NCc1ccccc1,11.9,12.0
NC(C(=O)O)C(=O)NCc1ccccc1,NC(C(=O)NCc1ccccc1)=C(O)O,11.3,11.2
NC(C=O)C(=O)NCC1CC1,NC(C=O)=C(O)NCC1CC1,5.0,5.5
NC(C=O)C(=O)NCC1CC1,NC(=CO)C(O)=NCC1CC1,11.9,12.9
NC(C=O)C(=O)NCC1CC1,N=C(C=O)C(O)NCC1CC1,26.4,26.3
NC(C=O)C(=O)NCC1CC1,NC(=CO)C(=O)NCC1CC1,5.5,5.2
NC(C=O)C(=O)NCC=O,NC(C=O)C(O)=NCC=O,13.3,13.8
NC(C=O)C(=O)NCC=O,N=C(CO)C(=O)NC=CO,10.8,10.4
NC(C=O)C(=O)NCC=O,N=C(CO)C(O)=NC=CO,15.7,16.1
NC(C=O)C(=O)NCC=O,N=C(CO)C(O)=NCC=O,16.4,16.7
NC(C=O)C(=O)NCOC(F)(F)F,N=C(C=O)C(O)NCOC(F)(F)F,24.3,24.5
NC(C=O)C(=O)NCOC(F)(F)F,N=C(CO)C(=O)NCOC(F)(F)F,5.5,5.0
NC(C=O)C(=O)NCOC(F)(F)F,NC(C=O)=C(O)NCOC(F)(F)F,5.6,6.4
NC(C=O)C(=O)NCOC(F)(F)F,N=C(CO)C(O)=NCOC(F)(F)F,15.5,15.4
NC(C=O)C(=O)NCS,N=C(C=O)C(O)NCS,25.3,25.4
NC(C=O)C(=O)NCS,NC(=CO)C(=O)NCS,-0.8,-0.4
NC(C=O)C(=O)NCS,NC(C=O)C(O)=NCS,13.5,13.8
NC(C=O)C(=O)NCS,N=C(CO)C(O)=NCS,16.1,16.1

-----

Conformers (calculated, isolated molecules, atoms numbered as in the SMILES, hydrogens last, ±0.4 kJ/mol):

CC(C)/C=C\C=C\N

| conformer | shape | energy above the lowest (kJ/mol) |
| --- | --- | --- |
| 1 | C1-C2-C4-C5 118°; C4-C5-C6-C7 180°; C6-C7-N8-H20 -151° | 0.00 |
| 2 | C1-C2-C4-C5 -63°; C4-C5-C6-C7 180°; C6-C7-N8-H20 151° | 11.74 |
| 3 | C1-C2-C4-C5 115°; C4-C5-C6-C7 -180°; C6-C7-N8-H20 -19° | 14.05 |

CS(=O)(=O)/C=C/C=C/N

| conformer | shape | energy above the lowest (kJ/mol) |
| --- | --- | --- |
| 1 | C1-S2-C5-C6 -111°; C5-C6-C7-C8 179°; C7-C8-N9-H17 17° | 0.00 |
| 2 | C1-S2-C5-C6 113°; C5-C6-C7-C8 -23°; C7-C8-N9-H17 13° | 13.61 |
| 3 | C1-S2-C5-C6 108°; C5-C6-C7-C8 18°; C7-C8-N9-H17 -154° | 15.25 |

18
>>>
We also found some exceptional views from the observation floor of the ICC building, the tallest building in Hong Kong. I think that it is around the 6th tallest building in the world. The observation floor is almost 400 metres high and provides for 360 degree views of Hong Kong Island and the Kowloon Peninsular. We could easily identify the runway of the old (disused) airport and It provided a good reminder of just how close it was to the city. I can remember landing there a couple of times and you could look right out of the windows into the buildings as you came down. The ICC building is located a little to the west of the main area of Kowloon. It is 109 floors high and underground, there are three floors of designer shops and a railway station. We see a large difference between the stations here and those at home. They are much more modern and generally include a large shopping mall. Some of the ones, especially those in the business districts that have been established for some years, still look as though they are brand new. They are spotlessly clean, shiny and not one speck of graffiti!
Yesterday, we visited an area at Shau Kei Wan which is located towards the eastern end of Hong Kong Island. After riding on the Star Ferry to Central, we took the Island Line of the MTR for 11 stations. In the early days of Hong Kong, this area was a fishing village and there are a number of old temples which are now over 150 years old. These house various deities representing the gods of the sea and in true Chinese fashion, these are decorated in bright red colours. Large spirals of incense burn from the ceilings and there are many intricate carvings and decorations.
This area is well out of the tourist domain and is a residential area for many of the local people. We came across a number of surprises. In this street in the photo (below), we found a little curry restaurant that had been awarded one MIchellan Star. It seemed very much out of place, but it just shows that when you take the time to look, you come across interesting things. A little further along the road, the local panel beating company was operating on the street, repairing a Porsche and an Audi. It did have quite a sophisticated spray booth in a shop front around the size of a one car garage. Further along, we found a business selling outboard motors next to a quite western looking coffee shop and further down the street was seven story building housing a large secondary school.
Near the tram terminus was a little market and various shops selling different kinds of foods. It must be reassuring for the local people to read the sign said that the meat on sale at the butchers comes from a government authorised slaughterhouse. The next door shop selling ducks may not have needed such a sign. All the fruit and vegetables in the street market looked very fresh.
3 cheers for public transport and foot power for exploring cities and towns. I enjoy your writing Bruce..